Material.
<<<
Crystal structures (calculated, ±0.05 eV per atom)

CsGaH24S2O20
Space group Pa-3 (No. 205), 192 atoms in the conventional cell
Cell: a = 12.299 Å
Cs ×4 at 0.5000 0.5000 0.0000
Ga ×4 at 0.0000 0.0000 0.5000
H ×24 at 0.7210 0.0096 0.7313
H ×24 at 0.6817 0.1275 0.7221
H ×24 at 0.9778 0.2057 0.4365
H ×24 at 0.0230 0.2022 0.5607
S ×8 at 0.6720 0.3280 0.8280
O ×8 at 0.7414 0.2586 0.7586
O ×24 at 0.5624 0.2802 0.8363
O ×24 at 0.6579 0.0529 0.7109
O ×24 at 0.0005 0.1579 0.4981
Volume 465.1 Å³ per formula unit, formation energy -63.75 eV per formula unit
Same arrangement of atoms: CsAlH24S2O20

EuBr3
Space group Cmcm (No. 63), 16 atoms in the conventional cell
Cell: a = 4.015 Å, b = 12.718 Å, c = 9.027 Å
Eu ×4 at 0.5000 0.2423 0.2500
Br ×8 at 0.0000 0.3534 0.0660
Br ×4 at 0.0000 0.0840 0.2500
Volume 115.2 Å³ per formula unit, formation energy -7.61 eV per formula unit

DyAl3
Space group P6_3/mmc (No. 194), 8 atoms in the conventional cell
Cell: a = 6.196 Å, c = 4.610 Å
Dy ×2 at 0.6667 0.3333 0.2500
Al ×6 at 0.8514 0.1486 0.7500
Volume 76.6 Å³ per formula unit, formation energy -1.90 eV per formula unit
Same arrangement of atoms: TmGa3, NdAu3

MgMn6O11F
Space group P1 (No. 1), 19 atoms in the conventional cell
Cell: a = 4.937 Å, b = 5.462 Å, c = 7.344 Å, α = 81.84 °, β = 85.13 °, γ = 83.84 °
Mg ×1 at 0.0088 0.6636 0.8330
Mn ×1 at 0.5011 0.5075 0.0021
Mn ×1 at 0.5210 0.8525 0.6612
Mn ×1 at 0.4945 0.1683 0.3263
Mn ×1 at 0.9841 0.2952 0.6477
Mn ×1 at 0.9900 0.6712 0.3157
Mn ×1 at 0.0081 0.0369 0.0112
O ×1 at 0.8371 0.3726 0.4286
O ×1 at 0.8435 0.0226 0.7678
O ×1 at 0.8498 0.7230 0.0911
O ×1 at 0.6908 0.2090 0.0951
O ×1 at 0.6906 0.5323 0.7594
O ×1 at 0.6877 0.8645 0.4226
O ×1 at 0.3052 0.1339 0.5608
O ×1 at 0.3079 0.4789 0.2330
O ×1 at 0.3173 0.8154 0.8968
O ×1 at 0.1580 0.9664 0.2290
O ×1 at 0.1549 0.3108 0.8822
F ×1 at 0.1499 0.6255 0.5686
Volume 194.4 Å³ per formula unit, formation energy -38.37 eV per formula unit

CaTi2O4
Space group Cm (No. 8), 84 atoms in the conventional cell
Cell: a = 11.123 Å, b = 6.129 Å, c = 15.039 Å, β = 91.47 °
Ca ×2 at 0.1673 0.0000 0.9616
Ca ×2 at 0.3313 0.5000 0.6669
Ca ×2 at 0.1725 0.5000 0.8358
Ca ×2 at 0.1583 0.0000 0.3273
Ca ×2 at 0.4953 0.5000 0.4977
Ca ×2 at 0.3305 0.0000 0.1674
Ti ×4 at 0.4225 0.2295 0.8373
Ti ×2 at 0.4962 0.0000 0.6209
Ti ×2 at 0.0069 0.5000 0.0094
Ti ×4 at 0.2465 0.7754 0.4982
Ti ×2 at 0.3244 0.5000 0.2911
Ti ×4 at 0.0803 0.2781 0.1572
Ti ×2 at 0.1685 0.0000 0.7166
Ti ×2 at 0.0050 0.5000 0.3750
Ti ×2 at 0.3454 0.5000 0.0378
O ×4 at 0.0604 0.7222 0.9156
O ×2 at 0.4979 0.0000 0.7457
O ×2 at 0.3563 0.0000 0.9215
O ×4 at 0.4085 0.7677 0.5780
O ×2 at 0.0034 0.0000 0.7589
O ×2 at 0.3179 0.5000 0.4171
O ×4 at 0.2700 0.7663 0.7618
O ×2 at 0.3489 0.5000 0.9121
O ×2 at 0.1521 0.5000 0.5819
O ×4 at 0.2397 0.2716 0.2450
O ×2 at 0.3476 0.0000 0.4125
O ×4 at 0.0876 0.2650 0.4187
O ×2 at 0.1463 0.0000 0.1070
O ×2 at 0.1709 0.0000 0.5835
O ×2 at 0.4774 0.5000 0.2475
O ×2 at 0.1774 0.5000 0.0735
O ×4 at 0.4277 0.2436 0.0799
O ×2 at 0.0109 0.5000 0.2479
Volume 85.4 Å³ per formula unit, formation energy -21.46 eV per formula unit

SbTe
Space group P2/m (No. 10), 2 atoms in the conventional cell
Cell: a = 3.105 Å, b = 4.422 Å, c = 4.373 Å, β = 90.44 °
Sb ×1 at 0.0000 0.0000 0.0000
Te ×1 at 0.0000 0.5000 0.5000
Volume 60.0 Å³ per formula unit, formation energy 0.06 eV per formula unit

* * *

## Reactions of CrO3 with oxides of the 3d metals (calculated, from a machine-learned potential, ±2 kcal/mol)
>>>

Request.
Copy the lines further up exactly.

Reply.
Crystal structures (calculated, ±0.05 eV per atom)

CsGaH24S2O20
Space group Pa-3 (No. 205), 192 atoms in the conventional cell
Cell: a = 12.299 Å
Cs ×4 at 0.5000 0.5000 0.0000
Ga ×4 at 0.0000 0.0000 0.5000
H ×24 at 0.7210 0.0096 0.7313
H ×24 at 0.6817 0.1275 0.7221
H ×24 at 0.9778 0.2057 0.4365
H ×24 at 0.0230 0.2022 0.5607
S ×8 at 0.6720 0.3280 0.8280
O ×8 at 0.7414 0.2586 0.7586
O ×24 at 0.5624 0.2802 0.8363
O ×24 at 0.6579 0.0529 0.7109
O ×24 at 0.0005 0.1579 0.4981
Volume 465.1 Å³ per formula unit, formation energy -63.75 eV per formula unit
Same arrangement of atoms: CsAlH24S2O20

EuBr3
Space group Cmcm (No. 63), 16 atoms in the conventional cell
Cell: a = 4.015 Å, b = 12.718 Å, c = 9.027 Å
Eu ×4 at 0.5000 0.2423 0.2500
Br ×8 at 0.0000 0.3534 0.0660
Br ×4 at 0.0000 0.0840 0.2500
Volume 115.2 Å³ per formula unit, formation energy -7.61 eV per formula unit

DyAl3
Space group P6_3/mmc (No. 194), 8 atoms in the conventional cell
Cell: a = 6.196 Å, c = 4.610 Å
Dy ×2 at 0.6667 0.3333 0.2500
Al ×6 at 0.8514 0.1486 0.7500
Volume 76.6 Å³ per formula unit, formation energy -1.90 eV per formula unit
Same arrangement of atoms: TmGa3, NdAu3

MgMn6O11F
Space group P1 (No. 1), 19 atoms in the conventional cell
Cell: a = 4.937 Å, b = 5.462 Å, c = 7.344 Å, α = 81.84 °, β = 85.13 °, γ = 83.84 °
Mg ×1 at 0.0088 0.6636 0.8330
Mn ×1 at 0.5011 0.5075 0.0021
Mn ×1 at 0.5210 0.8525 0.6612
Mn ×1 at 0.4945 0.1683 0.3263
Mn ×1 at 0.9841 0.2952 0.6477
Mn ×1 at 0.9900 0.6712 0.3157
Mn ×1 at 0.0081 0.0369 0.0112
O ×1 at 0.8371 0.3726 0.4286
O ×1 at 0.8435 0.0226 0.7678
O ×1 at 0.8498 0.7230 0.0911
O ×1 at 0.6908 0.2090 0.0951
O ×1 at 0.6906 0.5323 0.7594
O ×1 at 0.6877 0.8645 0.4226
O ×1 at 0.3052 0.1339 0.5608
O ×1 at 0.3079 0.4789 0.2330
O ×1 at 0.3173 0.8154 0.8968
O ×1 at 0.1580 0.9664 0.2290
O ×1 at 0.1549 0.3108 0.8822
F ×1 at 0.1499 0.6255 0.5686
Volume 194.4 Å³ per formula unit, formation energy -38.37 eV per formula unit

CaTi2O4
Space group Cm (No. 8), 84 atoms in the conventional cell
Cell: a = 11.123 Å, b = 6.129 Å, c = 15.039 Å, β = 91.47 °
Ca ×2 at 0.1673 0.0000 0.9616
Ca ×2 at 0.3313 0.5000 0.6669
Ca ×2 at 0.1725 0.5000 0.8358
Ca ×2 at 0.1583 0.0000 0.3273
Ca ×2 at 0.4953 0.5000 0.4977
Ca ×2 at 0.3305 0.0000 0.1674
Ti ×4 at 0.4225 0.2295 0.8373
Ti ×2 at 0.4962 0.0000 0.6209
Ti ×2 at 0.0069 0.5000 0.0094
Ti ×4 at 0.2465 0.7754 0.4982
Ti ×2 at 0.3244 0.5000 0.2911
Ti ×4 at 0.0803 0.2781 0.1572
Ti ×2 at 0.1685 0.0000 0.7166
Ti ×2 at 0.0050 0.5000 0.3750
Ti ×2 at 0.3454 0.5000 0.0378
O ×4 at 0.0604 0.7222 0.9156
O ×2 at 0.4979 0.0000 0.7457
O ×2 at 0.3563 0.0000 0.9215
O ×4 at 0.4085 0.7677 0.5780
O ×2 at 0.0034 0.0000 0.7589
O ×2 at 0.3179 0.5000 0.4171
O ×4 at 0.2700 0.7663 0.7618
O ×2 at 0.3489 0.5000 0.9121
O ×2 at 0.1521 0.5000 0.5819
O ×4 at 0.2397 0.2716 0.2450
O ×2 at 0.3476 0.0000 0.4125
O ×4 at 0.0876 0.2650 0.4187
O ×2 at 0.1463 0.0000 0.1070
O ×2 at 0.1709 0.0000 0.5835
O ×2 at 0.4774 0.5000 0.2475
O ×2 at 0.1774 0.5000 0.0735
O ×4 at 0.4277 0.2436 0.0799
O ×2 at 0.0109 0.5000 0.2479
Volume 85.4 Å³ per formula unit, formation energy -21.46 eV per formula unit

SbTe
Space group P2/m (No. 10), 2 atoms in the conventional cell
Cell: a = 3.105 Å, b = 4.422 Å, c = 4.373 Å, β = 90.44 °
Sb ×1 at 0.0000 0.0000 0.0000
Te ×1 at 0.0000 0.5000 0.5000
Volume 60.0 Å³ per formula unit, formation energy 0.06 eV per formula unit

* * *

## Reactions of CrO3 with oxides of the 3d metals (calculated, from a machine-learned potential, ±2 kcal/mol)